Climate change is raising temperatures and increasing the likelihood of extreme heat events across the Northwest. Urban areas can experience more impacts from extreme heat than rural areas. However, strategically planted trees and plants can reduce urban heat and energy use while improving air and water quality. To address urban heat in Boise, the City of Boise partnered with the Treasure Valley Canopy Network and The Nature Conservancy on the Elaine Clegg City of Trees Challenge. The Challenge aims to plant one tree per household in Boise (100,000 urban trees), and one forest seedling in an Idaho forest per Boise resident (235,000 forest seedlings).
Estimated Reading Time | 11 minutes
Management Goals | Plant trees to reduce heat in urban neighborhoods in Boise, Idaho and to restore Idaho forests damaged by wildfire
Audience | Community planners, foresters, land managers, residents
Project Contact | Lance Davisson; Daniel Roop
(a data listing from elsewhere)
# Calculated reaction thermochemistry (isolated molecules, 298.15 K, machine-learned potential, ±0.7 kcal/mol)

| reaction | type | reaction enthalpy (kcal/mol) | Gibbs energy of reaction (kcal/mol) |
| --- | --- | --- | --- |
| NCOC(=O)c1cccc(Cc2ccccc2)c1 + methane, C → Cc1cccc(C(=O)OCN)c1 + toluene, Cc1ccccc1 | exchange of groups with methane | 2.5 | -1.5 |
| NCOC(=O)c1cccc(Cc2ccccc2)c1 + chlorine, ClCl → NCOC(=O)c1cc(Cc2ccccc2)ccc1Cl + hydrogen chloride, Cl | chlorination of the aromatic ring | -24.5 | -23.8 |
| CCCC(Br)S(C)=O + methane, C → ethane, CC + CCC(Br)S(C)=O | exchange of groups with methane | 2.7 | 2.0 |
| CCCC(Br)S(C)=O + methane, C → butane, CCCC + CS(=O)CBr | exchange of groups with methane | 7.1 | 5.3 |
| O=Cc1cccc(C(=O)CO)c1 + hydrogen cyanide, C#N → N#CC(O)c1cccc(C(=O)CO)c1 | addition of hydrogen cyanide to the carbonyl group | -8.1 | 2.9 |
| O=Cc1cccc(C(=O)CO)c1 + water, O → O=Cc1cccc(C(O)(O)CO)c1 | hydration of the carbonyl group | -5.5 | 6.4 |
-- end --
Project Area | Boise, Idaho
Funding | See funding section in article
Boise is getting hotter

In Idaho, the average annual temperature has already risen by 2°F since 1900 and is projected to increase by another 3.6°-10.5°F by 2100. Boise, in particular, is one of the fastest warming metropolitan areas in the country. The average annual number of 100°F days in Boise has risen from 2 to 8.1 days since the 1940s, and average summer temperatures have risen by 5.6°F since 1970. Heat waves, like the 2021 heat dome, are also on the rise.
Urban areas with many buildings, roads, and other infrastructure absorb, retain, and emit more heat than natural landscapes. Urban heat islands (urban areas with higher temperatures) can develop where there are many structures or limited greenery. During the day, urban heat islands can be 1-7°F hotter than surrounding areas. Nighttime temperatures can be 2-5°F hotter. At a time when Northwest cities are experiencing record-breaking heat waves and high temperatures, urban heat is an important issue to consider.
Extreme heat is not just uncomfortable; it kills more people in the U.S. every year than any other weather event. Extreme heat can also cause dehydration, heat exhaustion, and heat stroke. Many at-risk individuals, such as children, the elderly, and historically marginalized people, lack the resources needed to adapt (e.g., funds or ability to purchase an air conditioner or reach a cooling center). With temperatures rising and extreme heat events becoming more frequent, cities will need adaptation tools that can keep residents cool and safe. The City of Boise and Treasure Valley Canopy Network are using trees as a natural tool to decrease urban heat.
Trees can help reduce Boise’s urban heat
In August 2019, the Boise-based Treasure Valley Canopy Network monitored temperatures throughout Boise to map urban heat. Neighborhoods with fewer trees and more buildings proved to be much hotter than neighborhoods with many trees. Trees and other plants can lower surrounding air temperatures by as much as 10°F—a significant cooling effect that can protect individuals from heat-related illness and death. Trees reduce urban heat in several ways:
- Shade. If you’ve ever walked down a city street on a hot summer day, you know how much relief a little bit of tree shade can bring. Measurements of solar radiation below deciduous trees show the shade from tree canopy allows only 10-30% of radiation to reach the ground.
- Evapotranspiration. When the sun is out, trees and plants take up water from the soil and release some of it through their leaves. Water also evaporates from the soil beneath trees and plants. This process is known as evapotranspiration. Evapotranspiration uses the heat from the air to evaporate water from plants, causing surrounding temperatures to decrease. Evapotranspiration can reduce peak summer temperatures by 2–9°F.
- Reduced energy use. Because trees and plants keep buildings cooler with shade, they reduce use of fans and air conditioners. When fans and air conditioners are used less, they also release less waste heat (heat produced by a machine as it runs) into the atmosphere.
- Improved air quality and lower greenhouse gas emissions. As trees and other plants reduce energy demand, they decrease air pollution and greenhouse gas emissions. Trees are taking up carbon dioxide that would otherwise be released into the atmosphere, thus reducing emissions that contribute to climate change.
What are the goals of the Elaine Clegg City of Trees Challenge?
With climate change bringing hotter, drier weather to the Boise area, Boise City Council President Elaine Clegg wanted to empower citizen climate action through the simple act of planting a tree, which Elaine recognized would also decrease urban heat, mitigate emission of greenhouse gases, and advance social equity. In 2020, Council President Clegg and the City of Boise partnered with the Treasure Valley Canopy Network and The Nature Conservancy in Idaho to launch the City of Trees Challenge. The main goal of the Challenge is to plant 100,000 urban trees across the city, or 1 tree per household in Boise, by 2030. In addition the city and Treasure Valley Canopy Network partnered with The Nature Conservancy and U.S. Forest Service to replant a burned area on the Boise National Forest with 1 seedling per Boise resident. This reforestation effort restores forest habitat and mitigates greenhouse gas emissions.
Treasure Valley Canopy Network Executive Director, Lance Davisson, notes that the goal of the challenge is not just to plant trees, but to, “plan for, plant, and grow trees.” Trees are a long-term investment that require maintenance and care over their lifetime. He emphasizes that, “the right tree must be planted in the right place and for the right reason” to maximize air and water quality benefits, reduce energy costs, advance social equity, and reduce temperatures.
How is the Elaine Clegg City of Trees Challenge meeting these goals?
The Challenge team brought together a diverse group of partners throughout the city, state, and country. These partners included The City of Boise (Climate Division, Public Works and Planning Departments, Parks Department and City Council), Treasure Valley Canopy Network, The Nature Conservancy in Idaho, U.S. Forest Service, Boise Farmers Market, City of Good, and an array of local green industry partners. The Challenge also aligned goals with the city’s Climate Action Roadmap. The City of Boise provided the bulk of the initial funding for the Challenge, along with the Arbor Day Foundation and The Nature Conservancy. Additional information on fundraising can be found below.
In 2020, the Challenge was ready to start getting trees to community members, but first they had to source trees. The Challenge partnered with Boise's Jayker Wholesale Nursery to source trees for Farmers Market Giveaways and large volunteer tree planting events. The Challenge also partnered with Franz Witte, Edwards Greenhouse and Flowershop, and Zamzows to develop a local retail Nursery Coupon Program. The Challenge team orders trees from a variety of local nursery partners as early as possible to make sure they get the trees when they need them.
The forest seedlings used for reforestation on the Boise National Forest are sourced from Lucky Peak nursery, a U.S. Forest Service nursery near Boise. The nursery uses local seeds to grow ponderosa pine and Douglas-fir seedlings for the Challenge.
Getting trees to residents
The Challenge has used a variety of methods to get trees to local residents:
Boise Farmers Market Giveaways
To safely navigate the COVID-19 pandemic, the team worked with the Boise Farmers Market to incorporate tree giveaways into the existing Saturday drive-through Boise Farmers Market. Residents could order their tree through the Market’s online ordering program, pick up their free tree, then return home to plant it themselves. Some of the tree pickups were memorable. Traci Swift, marketing and outreach specialist for The Nature Conservancy, remembers that “the trees were 10-12 feet tall, and one person showed up on a bike. Another had a two-door car with a sunroof where we were able to just drop it straight in.”

The Nursery Coupon Program
In 2022, the City of Trees Challenge launched the Nursery Tree Coupon Program. This program allows residents to buy discounted trees from three local nurseries, Edwards Greenhouse and Flowershop, Franz Witte Garden Center, and Zamzows. So far, the partner nurseries have sold 342 trees for the program, resulting in over $17,000 invested back into Boise’s green economy.
The Boise Tree Captains
As the Challenge grew, the team wanted to be more actively involved with site selection, tree planting, and care. They wanted to reduce urban heat islands by planting more trees in hotter neighborhoods with lower tree canopy coverage. So, they developed the Boise Tree Captains Program, modeled after Root Nashville’s volunteer program in Nashville, Tennessee. The Boise Tree Captains Program recruits volunteers dedicated to enhancing the health of their neighborhoods through tree planting, advocacy, and stewardship. Tree captains are trained to match the right tree species to the right place, spread the word about the Challenge, identify potential planting sites in their neighborhoods, help residents with tree selection, educate tree recipients about young tree care, and assist with the City of Trees Challenge planting events.
Tree Captains come from a range of backgrounds and interests. Some received a free tree at the Boise Farmers Market and wanted to give back. Others are high school students preparing for a climate-altered future. Some are retired arborists, using their skills to improve their community. Davisson stresses that, in their first year, perhaps the greatest success of the Boise Tree Captains was their dedication and experience engaging the community and individual neighborhoods. Davisson remarks that, “We didn’t have to teach the tree captains how to campaign for something in their community, they were already really good at that. We just taught them how to plan for, plant, and care for trees.” He says that, “so often what tree planting organizations do is recruit tree people to engage in their community. What we learned is the value of recruiting people-people and community organizers. It was simple to give them the tools and teach them how to plan for, plant, and care for trees.”
[calculated results, not part of this article]
/*
# Bond strengths, calculated (isolated molecules, 298.15 K, ±2 kJ/mol)

## O=C1CC(Cc2ccccc2)CCN1CO

bond	radicals formed	bond dissociation enthalpy (kJ/mol)
C-H	O=C1CC(Cc2cc[c]cc2)CCN1CO + [H] (hydrogen atom)	472.8
C-H	O=C1CC(Cc2c[c]ccc2)CCN1CO + [H] (hydrogen atom)	471.0
C-H	O=C1CC(Cc2[c]cccc2)CCN1CO + [H] (hydrogen atom)	470.8
O-H	[O]CN1CCC(Cc2ccccc2)CC1=O + [H] (hydrogen atom)	449.1
C-C	[CH2]C1CCN(CO)C(=O)C1 + [c]1ccccc1 (phenyl radical)	435.4
C-H	O=C1CC(Cc2ccccc2)[CH]CN1CO + [H] (hydrogen atom)	418.5
C-H	O=C1C[C](Cc2ccccc2)CCN1CO + [H] (hydrogen atom)	408.7
C-N	O=C1CC(Cc2ccccc2)CC[N]1 + [CH2]O	399.9
C-H	O=C1[CH]C(Cc2ccccc2)CCN1CO + [H] (hydrogen atom)	393.5
C-O	[CH2]N1CCC(Cc2ccccc2)CC1=O + [OH] (hydroxyl radical)	388.6
C-H	O=C1CC(Cc2ccccc2)CCN1[CH]O + [H] (hydrogen atom)	386.1
C-H	O=C1CC(Cc2ccccc2)C[CH]N1CO + [H] (hydrogen atom)	383.2
C-H	O=C1CC([CH]c2ccccc2)CCN1CO + [H] (hydrogen atom)	372.1
C-C	O=C1C[CH]CCN1CO + [CH2]c1ccccc1 (benzyl radical)	325.4

## CC(C)CCCN(C)C

bond	radicals formed	bond dissociation enthalpy (kJ/mol)
C-H	[CH2]C(C)CCCN(C)C + [H] (hydrogen atom)	425.0
C-H	CC(C)[CH]CCN(C)C + [H] (hydrogen atom)	415.6
C-H	CC(C)C[CH]CN(C)C + [H] (hydrogen atom)	409.7
C-H	C[C](C)CCCN(C)C + [H] (hydrogen atom)	403.2
C-H	[CH2]N(C)CCCC(C)C + [H] (hydrogen atom)	387.0
C-H	CC(C)CC[CH]N(C)C + [H] (hydrogen atom)	385.2
C-C	[CH2]C(C)C + [CH2]CN(C)C	370.4
C-C	[CH3] (methyl radical) + C[CH]CCCN(C)C	368.7
C-C	C[CH]C (isopropyl radical) + [CH2]CCN(C)C	364.6
C-C	[CH2]CC(C)C + [CH2]N(C)C	337.5
C-N	[CH2]CCC(C)C + C[N]C	331.5
C-N	C[N]CCCC(C)C + [CH3] (methyl radical)	325.7

## CN(C)c1ccc(O)nc1

bond	radicals formed	bond dissociation enthalpy (kJ/mol)
C-H	CN(C)c1c[c]c(O)nc1 + [H] (hydrogen atom)	477.5
C-O	CN(C)c1cc[c]nc1 + [OH] (hydroxyl radical)	477.1
C-H	CN(C)c1[c]cc(O)nc1 + [H] (hydrogen atom)	464.7
C-H	CN(C)c1[c]nc(O)cc1 + [H] (hydrogen atom)	444.7
C-N	C[N]C + Oc1cc[c]cn1	394.2
C-H	[CH2]N(C)c1ccc(O)nc1 + [H] (hydrogen atom)	377.1
O-H	CN(C)c1ccc([O])nc1 + [H] (hydrogen atom)	363.6
C-N	[CH3] (methyl radical) + C[N]c1ccc(O)nc1	282.0

## CCC(=O)Nc1cccc(CO)c1

bond	radicals formed	bond dissociation enthalpy (kJ/mol)
C-H	CCC(=O)Nc1cc[c]c(CO)c1 + [H] (hydrogen atom)	474.6
C-H	CCC(=O)Nc1[c]c(CO)ccc1 + [H] (hydrogen atom)	474.5
C-H	CCC(=O)Nc1[c]ccc(CO)c1 + [H] (hydrogen atom)	474.0
C-H	CCC(=O)Nc1c[c]cc(CO)c1 + [H] (hydrogen atom)	470.9
C-N	CCC([NH])=O + OCc1c[c]ccc1	459.3
O-H	CCC(=O)Nc1cccc(C[O])c1 + [H] (hydrogen atom)	438.8
C-H	[CH2]CC(=O)Nc1cccc(CO)c1 + [H] (hydrogen atom)	425.9
C-C	CCC(=O)Nc1c[c]ccc1 + [CH2]O	415.5
N-H	CCC(=O)[N]c1cccc(CO)c1 + [H] (hydrogen atom)	401.8
C-H	C[CH]C(=O)Nc1cccc(CO)c1 + [H] (hydrogen atom)	388.8
C-C	[CH2]C (ethyl radical) + O=[C]Nc1cccc(CO)c1	364.1
C-C	[CH3] (methyl radical) + [CH2]C(=O)Nc1cccc(CO)c1	359.9
C-H	CCC(=O)Nc1cccc([CH]O)c1 + [H] (hydrogen atom)	348.6
C-N	CC[C]=O + [NH]c1cccc(CO)c1	347.8
C-O	[CH2]c1cccc(NC(=O)CC)c1 + [OH] (hydroxyl radical)	341.8

## CC(Br)CS

bond	radicals formed	bond dissociation enthalpy (kJ/mol)
C-H	[CH2]C(Br)CS + [H] (hydrogen atom)	416.7
C-H	C[C](Br)CS + [H] (hydrogen atom)	400.8
C-H	CC(Br)[CH]S + [H] (hydrogen atom)	386.3
C-C	[CH3] (methyl radical) + SC[CH]Br	371.8
S-H	CC(Br)C[S] + [H] (hydrogen atom)	363.7
C-C	C[CH]Br + [CH2]S	347.2
C-S	[CH2]C(C)Br + [SH] (sulfanyl radical)	304.1
C-Br	C[CH]CS + [Br] (bromine atom)	292.8

## C=CC(SC1CCCSCN1)C1(Cl)CCCCC1

bond	radicals formed	bond dissociation enthalpy (kJ/mol)
C-H	[CH]=CC(SC1CCCSCN1)C1(Cl)CCCCC1 + [H] (hydrogen atom)	466.8
*/
The article goes on here.
Project outcomes
To date, the Challenge has planted over 15,000 urban trees in Boise neighborhoods and over 149,000 forest seedlings in Boise National Forest. Based on these numbers, the team estimates the following ecosystem service benefits over the course of the next 50+ years (these benefits are calculated through a partnership with the iTree Cooperative):
- 39.8 million pounds of carbon removed
- 312,000 pounds of air pollutants removed
- 47.4 million kWh of energy conserved
- 121 million gallons of stormwater captured and cleaned
In its first three years, the City of Trees Challenge is already having a positive effect across the city and presents an opportunity for citizen climate action and collective growth of the city’s tree canopy. The Challenge is one of several programs supported by the city and Treasure Valley Canopy Network that will help accomplish key goals in the city’s climate action road map and the Boise Community Forestry Strategic Management Plan. In addition to the Challenge, the city has been investing in sustainable streetscapes and parks downtown that will reduce urban heat, and improve the health and resilience of downtown:
- North 8th St Streetscape – The City of Boise and partners are updating the streetscape on 8th street between Bannock and State Street to include more trees and a dedicated bike lane to create a cooler and safer area for visitors.
- Cherie Buckner-Webb Park – The City of Boise and partners created an urban park at 11th street and Bannock in 2021. Cherie Buckner-Webb Park will increase tree canopy in Boise's downtown, providing a relaxing place during Boise's hot summer months.
The Treasure Valley Canopy Network also provides resources to help residents plan for, plant, and grow healthy trees. Some of these include a tree selection guide and tips for how and when to plant a tree.
In terms of agency involvement, Davisson notes that the Challenge and work of the Treasure Valley Canopy Network is also, “helping the City Parks Department, the Climate Division, Planning Department, and Public Works Division accomplish their goals. Everyone can show quantifiable success through what started as a call to climate action from Boise City Council President Clegg.”
Plans for the future

In 2023, the City of Trees Challenge will raise greater awareness and plant more trees in neighborhoods where they are needed most, such as urban heat islands and areas with low tree canopy. As such, the Challenge is focused on recruiting residents for the Boise Tree Captains program who live, work, or recreate in the Centennial, Central Bench, Borah, Liberty Park, South Cole, Southwest Ada County Alliance, Vista, West Bench, or West Boise neighborhoods. In addition, although the Challenge normally has a single large planting event in the fall, there will be two large planting events in 2023, one in spring and one in fall.
Davisson notes that if residents are interested in receiving a tree, they can reach out to their neighborhood Tree Captain. If residents cannot plant a tree but would like to help, they can donate to support tree planting.
What advice would you give to a city hoping to implement a similar project?
The Challenge team emphasizes the importance of considering the entire life cycle of a tree when developing a tree planting program. Trees must be cared for over time, requiring investment in urban forestry programs, the local green industry, and practitioners. Identifying funding and tree sources early in the process can help get staff up to speed and provide an adequate budget for the full life cycle of city trees. Davisson comments that, “If someone says they want to assist with funding support, we inform them that it costs $5 to get a seedling planted in the forest and $400 for [the life cycle of] one urban tree.” Communicating the true cost of tree planting and care can help potential funders understand that the Challenge is more than just a tree planting program.
The team also recommends reaching out to other cities for help and guidance. The City of Trees Challenge modeled much of their work on Root Nashville. “The cool thing about urban forestry in this country is that most of us want other people to learn from our programs and ideas and use what they learn to adapt a program to serve their local community,” Davisson adds.
Above all, Davisson, Swift, and Roop all stress the importance of strong, local partnerships. “Every problem we’ve solved is because we’ve had a partner that’s willing to dig deep and find a way to make it work,” remarks Davisson. For example, legal restrictions prevent city volunteers from planting trees on private land. In response, the Challenge partnered with Boise’s City of Good, a non-profit organization that provides volunteers to help plant trees. In 2022, over 60 trees were planted by City of Good volunteers in partnership with TV Canopy Network, City of Boise, and Boise Tree Captains. In another example, partnerships with local nurseries, like Jayker Wholesale Nursery, make sourcing trees easier and more affordable. The team emphasizes “leaning on your partners, building an awesome team, and having fun.”
Climate change tools used
The City of Trees Challenge uses several climate change tools in their work.
- iTree delivers current, science-based, peer-reviewed estimates of tree benefits from the U.S. Forest Service to all types of users with free tools and support.
- American Forests and U.S. Forest Service Vibrant Cities Lab arms people with the most current and comprehensive resources related to greening cities. The website, managed by American Forests and the U.S. Forest Service, helps people create, implement, and fund their urban forestry plans and related programs.
- American Forests Tree Equity Score Tool provides a social-equity-focused narrative, goals, and a guide path for building understanding, commitment, and action around Tree Equity.
- The Climate and Economic Justice Screening Tool is a geospatial mapping tool to identify disadvantaged communities that are marginalized, underserved, and overburdened by pollution.
- Treasure Valley Canopy Network Heatmap provides a view of temperatures throughout Boise and highlights neighborhoods that are most vulnerable to extreme heat.
- City of Boise’s Clean City Index, an internal city GIS planning tool, developed as part of Mayor McLean’s City of Boise Climate Action Road Map that helps city staff and partners target neighborhoods of greatest need for tree canopy due to high urban heat, low tree canopy, and demographic factors.
- USDA Forest Service Urban and Community Forestry Program delivers nature-based solutions to ensure a resilient and equitable tree canopy where more than 84 percent of Americans live.
- USDA Forest Service Reforestation Program provides funding for tree planting on national forests.
- City of Boise funded a substantial portion of the City of Trees Challenge.
- Arbor Day Foundation provided funds for forest seedlings and the spring planting of many urban trees.
- The Nature Conservancy provides funds to the forest seedling side of the project through private donors.
- Locally, private funders, nonprofits, and even a local t-shirt company raised money for the City of Trees Challenge.
City of Trees Challenge – This webpage serves as the hub for the City of Trees Challenge, with information about ongoing projects, StoryMaps, and a map of community-planted trees.
It’s Getting Hot: City of Trees Challenge Urban Heat Island StoryMap – This StoryMap explores the tree planting projects ongoing to make Boise a cooler, healthier city.
2022 Boise City of Trees Challenge Impact Report – This impact report details the successes and challenges of 2022 for the City of Trees Challenge.
Heat Watch Report for Treasure Valley, Idaho – This report describes the results of a study of urban heat in Boise, Idaho.
Vibrant Cities Lab Urban Forestry Toolkit – This U.S. Forest Service step-by-step guide provides resources for implementing urban forestry in your community, including how to plan, build, protect, and sustain urban forests.
Plant a Tree and Save a Life? – This USDA Forest Service Pacific Northwest Research Station Science Findings article explores the impact of tree planting on nonaccidental mortality in Portland’s 140 census tracts.
Reducing Urban Heat Islands: A Compendium of Strategies – Trees and Vegetation – This Environmental Protection Agency compendium describes the causes and impacts of summertime urban heat islands and promotes strategies for lowering temperatures in U.S. communities.
Seedlot Selection Tool – This U.S. Forest Service Tool assists land managers in considering climate change while planning reforestation and restoration efforts.
Urban Heat Islands in the Northwest
Urban areas are heating up faster than rural areas, affecting public health and increasing energy demands in the Northwest.
Northwest Urban Forests and Climate Change
Urban forests in the Northwest reduce urban heat islands, making cities more climate resilient and environmentally just.
Seedlot Selection Tool
The Seedlot Selection Tool assists land managers in considering climate change while planning reforestation and restoration efforts.